Hentak Kaki
A Puttnam School of Film, College of the Arts Production, Directed by James Khoo
Winner of the 24th Singapore International Film Festival (2011)
Pasted in at this point: numbers from a calculation
'''
Conformers of CC(=O)Nc1cccc(OCc2ccccc2)c1, computed (gas phase, atoms numbered as in the SMILES, hydrogens last, ±0.4 kJ/mol)

| conformer | shape | energy above the lowest (kJ/mol) |
| --- | --- | --- |
| 1 | C1-C2-N4-C5 -179°; C2-N4-C5-C6 176°; C8-C9-O10-C11 177°; C9-O10-C11-C12 -72°; O10-C11-C12-C13 133° | 0.00 |
| 2 | C1-C2-N4-C5 -180°; C2-N4-C5-C6 -178°; C8-C9-O10-C11 -175°; C9-O10-C11-C12 72°; O10-C11-C12-C13 51° | 0.02 |
| 3 | C1-C2-N4-C5 -177°; C2-N4-C5-C6 177°; C8-C9-O10-C11 178°; C9-O10-C11-C12 -178°; O10-C11-C12-C13 33° | 4.03 |
| 4 | C1-C2-N4-C5 179°; C2-N4-C5-C6 -178°; C8-C9-O10-C11 -1°; C9-O10-C11-C12 73°; O10-C11-C12-C13 25° | 5.57 |
| 5 | C1-C2-N4-C5 -177°; C2-N4-C5-C6 -1°; C8-C9-O10-C11 1°; C9-O10-C11-C12 179°; O10-C11-C12-C13 -56° | 7.72 |
'''
Back to the page.
Silver Screen Awards for the Best Short Film.
With hindsight, "Hentak Kaki" exhibited the hallmarks of a winner from the beginning. I usually don't speak from hindsight, but as a newbie, I didn't know what to expect and couldn't do any better. Though, newbies do have their strength, in that they are perpetually curious and willing to try new things, not bounded by tradition, habits or conventional thinking.
This film was previously called, "When the Cold Wind Blows". I like the title as it gives a certain emotional undertone of what to expect. Subsequently, the title was changed to "Hentak Kaki", which literally, 'hentak' means 'shock' and 'kaki' means 'leg'. But together, "hentak kaki" does not compound to 'shock leg', but rather, "marching on the spot" - a metaphor that describes someone who has reached a stagnant point in his career. This is what happened when the lead character, Warrant Officer Lee Teck Hong, faced with his injured knee, was re-assigned to a desk job as a military counsellor, where he faced up with long time friend and then detainee Raj.
During audition, James felt that my spoken English was too polished to play the role of a warrant officer, since warrant officers are better known for their screaming out loud in clunky chunks rather than their crisp diction. While it is flattering to be complimented for good English, Jame's comment also felt like cold wind blown over my ears as I really wanted the role. Did I hear it right? "My English too polished?" It was akin to saying that I was not suited for a role because I was too good looking! :) Anyway, I managed to convince him that I will be able to fake it until I make it, and so we worked to clip and chip my pronunciations, added a few 'lahs' here and there, to create the accent of a seasoned warrant officer.
This adjustment in diction was mild in comparison to what was to come, which was the tedious crafting of the dialogue. We localised the English, went too far on that, then moderated it back, added some army speak, and then, finally we got it! An example of some of the transformations was:
Original sentence: "I am very surprised!".
1st transformation: "I lagi surprise!"
Final transformation: "I lagi more surprise!"
Note: 'Lagi' means 'more' in Malay.
We ended up with a broken grammar and a tautology, but it sounded like music to our ears. I think I became so congenial with, that it took me a few days to get off the lingo and attitude. Besides the lingo, the physical aspects of the character stuck in me so much that curiously I felt the pain on my right knee for a few days after the shoot. Perhaps a kind of 'shock leg'? :)
Another of Jame's hat trick was to arrange for Richard Muru (who played 'Raj') and me to meet to check that there was chemistry. I learned later that this is something film schools teach, though it is a practice I rarely see executed. Eventually, it was this chemistry that played a big part in getting the story flowing. The scene of Raj so desperately sincere in seeking to help the distraught WO Lee to get his life together again, still gives me the chills each time I watch it. Without the splendid performance of Richard, I would not be able to respond likewise and will definitely not win the 3rd Singapore Short Film Awards, Best Performance Award subsequently.
In film production, there are always many urgent things that need doing, so it was commendable that James chose to have the important stuff out of the way right from the beginning. He even brought the editor, Alicia Lim, to watch our rehearsals to make sure that the scenes are eventually editable.
Here is the video on "Discover the Work Behind the Work: Hentak Kaki":
And the Official Trailer:
The film is well received in Singapore, judging from the response of the audience during the screenings. I think the audience resonates with the army lingo and witty dialogue. However, precisely because of its well crafted localisation, I suspect that the film may not be one that can travel well, as the audience need to understand the deeper sub-text in order to empathise fully. That said, there must be millions of 'Warrant Officer Lees' all over the world, having reached their point of career stagnation and fear the leaving of their comfort zones. This I believe, is a universal trait and a common situation for many people across national boundaries and cultures.
A friend of mine who re-trains older workers into new careers suggested that we sell this film to the work development authorities to encourage older workers in mid life crisis to get on with their life and follow their heart.
Pasted in at this point: numbers from a calculation
/*
**Molecules in contact (calculated, gas phase, best geometry found, against the relaxed molecules far apart, machine-learned potential, ±0.4 kJ/mol)**

| pair | energy gained on contact (kJ/mol) | closest contact |
| --- | --- | --- |
| Fc1ccn[nH]1 with CCO (ethanol) | 37 | H···O 1.84 Å |
| CS(=O)(=O)CS with Nc1ccccc1 (aniline) | 38 | H···N 2.13 Å |
| c1cc[nH]c1 (pyrrole) with CC(C)=O (acetone) | 29 | H···O 1.97 Å |
| OCC/C=C/Br with O=c1cc[nH]c(=O)[nH]1 (uracil) | 38 | H···O 1.86 Å |
| N#C/C=C/[SiH3] with CBr (bromomethane) | 17 | N···H 2.41 Å |
| CC(=O)OC=S with COC=O (methyl formate) | 23 | H···O 2.53 Å |
| C[C@@H](F)[C@@H]1CO1 with c1ccsc1 (thiophene) | 16 | F···H 2.71 Å |
| C=C (ethylene) with C1=CCC=C1 (cyclopentadiene) | 10 | H···H 2.62 Å |
| C=CN(C)CBr with ClC(Cl)Cl (chloroform) | 24 | H···H 2.63 Å |
| [SiH3]C1CCC1 with c1cc[nH]c1 (pyrrole) | 17 | H···H 2.30 Å |
| N/N=C/S with FC(F)F (fluoroform) | 19 | N···H 2.40 Å |
| C=CC[C@@H](O)S with CBr (bromomethane) | 13 | O···H 2.48 Å |

18
Fc1ccn[nH]1 and CCO, energy gained on contact 37 kJ/mol
F -1.7661 2.9602 -0.3594
C -0.5261 2.5031 -0.4082
C 0.6583 3.1577 -0.6157
C 1.6015 2.1107 -0.5526
N 1.0367 0.9293 -0.3280
N -0.2872 1.1965 -0.2416
H 0.8118 4.2061 -0.7852
H 2.6699 2.1730 -0.6645
H -0.9429 0.4389 -0.0687
C 0.3596 -2.5682 0.0314
C -0.5882 -1.9660 1.0429
O -1.6284 -1.1996 0.4229
H 1.1278 -3.1474 0.5428
H 0.8431 -1.7838 -0.5469
H -0.1702 -3.2413 -0.6443
H -0.0638 -1.2631 1.6859
H -1.0351 -2.7352 1.6751
H -2.1006 -1.7708 -0.1857

20
c1cc[nH]c1 and CC(C)=O, energy gained on contact 29 kJ/mol
C 2.9602 1.3395 -1.1391
C 2.2953 1.2466 -2.3912
C 1.2878 0.3217 -2.2480
N 1.3219 -0.1484 -0.9653
C 2.3323 0.4672 -0.2810
H 3.8008 1.9656 -0.8965
H 2.5293 1.7883 -3.2907
H 0.5591 -0.0393 -2.9512
H 0.6651 -0.8024 -0.5628
H 2.5265 0.2313 0.7499
C -2.7736 -1.6217 1.7648
C -1.6084 -0.9787 1.0643
C -1.4834 0.5152 1.1914
O -0.8120 -1.6429 0.4293
H -2.6977 -2.7022 1.7041
H -2.8127 -1.3016 2.8056
H -3.7003 -1.2920 1.2935
H -2.4256 0.9925 0.9229
H -0.6806 0.8936 0.5661
H -1.2840 0.7675 2.2339

-----

Calculated positions (pm), relaxed molecules. Atoms in the order of the SMILES, hydrogens last

CN(C)c1ncccc1-c1cccs1:

26
CN(C)c1ncccc1-c1cccs1
C -137.7 212.6 173.6
N -81.3 93.3 113.0
C -158.4 -25.3 148.3
C -45.7 105.1 -21.7
N -87.4 213.5 -86.9
C -54.7 227.6 -215.8
C 18.6 134.1 -286.5
C 65.9 23.3 -217.1
C 36.7 6.9 -82.3
C 97.3 -105.6 -9.9
C 115.1 -233.2 -57.2
C 186.6 -316.8 32.5
C 222.5 -251.0 146.5
S 168.5 -88.5 146.4
H -143.8 195.3 281.0
H -237.5 235.7 135.2
H -73.4 298.0 154.5
H -264.5 -11.4 123.9
H -121.9 -112.7 95.2
H -149.1 -43.8 255.1
H -90.2 318.0 -263.5
H 41.6 149.3 -390.8
H 130.3 -48.7 -265.8
H 76.8 -265.5 -152.9
H 209.3 -420.6 13.6
H 276.2 -289.7 231.5

CC(=O)CC1=C[C@H]1[Si](C)(C)C:

27
CC(=O)CC1=C[C@H]1[Si](C)(C)C
C 163.4 -62.3 -318.6
C 233.7 -22.3 -191.7
O 310.6 70.7 -186.5
C 203.6 -106.0 -68.0
C 58.7 -124.7 -47.1
C -45.5 -197.3 -24.4
C -72.5 -47.2 -36.8
Si -109.5 60.2 111.3
C -51.9 234.4 75.6
C -293.3 61.4 145.9
C -17.2 -9.5 258.0
H 202.8 -5.4 -402.1
H 56.5 -42.9 -307.7
H 174.9 -169.2 -336.2
H 248.3 -54.7 17.2
H 252.4 -203.2 -79.2
H -90.6 -293.2 -6.8
H -115.8 -15.0 -132.0
H 55.2 236.8 54.5
H -70.9 300.9 160.0
H -103.5 275.7 -11.2
H -329.4 -38.7 169.8
H -349.2 97.1 59.2
H -317.2 126.6 230.0
H 90.3 -11.3 239.9
H -48.8 -111.7 279.7
H -34.9 50.7 347.3

O=C(O)[C@H](NS)c1ccncc1:

20
O=C(O)[C@H](NS)c1ccncc1
O -110.5 211.4 130.5
C -142.5 109.6 74.9
O -248.8 99.2 -6.2
C -66.6 -22.1 85.2
*/
The final scene of Raj meeting up with WO Lee. |
I tested the film with an American soldier by asking him to watch it with the subtitles. The result was surprising as not only did he understand the story, but sufficiently so to be touched by it, as he had seen real life characters very alike WO Lee and Raj in the US Army.
Director James Khoo and myself at the premiere of "Hentak Kaki" |
One criticism that I have of "Hentak Kaki" is that it would have been better if there was a 'curved ball' thrown in towards the end of the story. This will enable the story to leave with a bang and inspire the audience to ponder further, or rather it will make them, "lagi more surprise"! :)
The dusty and uncomfortable location of the disused CID building, though unintended,
helped in making the actors look so frustrated and angry. :) |
Some quirks:
- That Richard Muru who is of Indian descent actually speaks the Southern Chinese dialect of Hokkien better than James Khoo who is a Singaporean Chinese. This is a common trait among younger Singaporeans who now do not speak dialects.
- That the army culture that Richard and I went through, is quite different from the one that James had gone through many years later. For instance, we had to remind James that in the army there is no 'please' and 'thank you', because everything is duty bound. But this is the old army culture.
Post Scriptum
You can now watch the full 12-minute film on vimeo. Click